'''
## Relaxed crystal structures (calculated, machine-learned potential, ±5 kJ/mol per atom)

### TiNI
Space group Pmmn (No. 59), 6 atoms in the conventional cell, origin choice 2
Cell: a = 3.508 Å, b = 3.933 Å, c = 8.859 Å
Ti ×2 at 0.2500 0.7500 0.4213; neighbours 4 N at 2.00–2.03 Å, 2 I at 2.79 Å
I ×2 at 0.7500 0.7500 0.1759; neighbours 2 Ti at 2.79 Å
N ×2 at 0.2500 0.2500 0.4634; neighbours 4 Ti at 2.00–2.03 Å
Volume 61.1 Å³ per formula unit, formation energy -348 kJ/mol

### CaAuBi
Space group F-43m (No. 216), 12 atoms in the conventional cell
Cell: a = 6.834 Å
Ca ×4 at 0.0000 0.5000 0.0000; neighbours 4 Au at 2.96 Å, 6 Bi at 3.42 Å
Bi ×4 at 0.0000 0.0000 0.0000; neighbours 4 Au at 2.96 Å, 6 Ca at 3.42 Å
Au ×4 at 0.7500 0.7500 0.2500; neighbours 4 Bi at 2.96 Å, 4 Ca at 2.96 Å
Volume 79.8 Å³ per formula unit, formation energy -205 kJ/mol

### LiMn2HP2O8
Space group P-1 (No. 2), 28 atoms in the conventional cell
Cell: a = 5.218 Å, b = 8.247 Å, c = 8.579 Å, α = 92.25 °, β = 96.34 °, γ = 108.07 °
Li ×2 at 0.3669 0.6809 0.1545; neighbours 5 O at 1.99–2.28 Å
Mn ×2 at 0.2501 0.5818 0.7783; neighbours 4 O at 1.99–2.09 Å
Mn ×2 at 0.7378 0.9067 0.5933; neighbours 6 O at 2.06–2.39 Å
P ×2 at 0.1410 0.2630 0.0710; neighbours 4 O at 1.52–1.60 Å
P ×2 at 0.7912 0.2520 0.5695; neighbours 4 O at 1.52–1.55 Å
H ×2 at 0.1230 0.0895 0.8703; neighbours 1 O at 0.99 Å
O ×2 at 0.8910 0.8840 0.8237; neighbours 1 P at 1.52 Å, 1 Mn at 2.09 Å
O ×2 at 0.6260 0.5766 0.8667; neighbours 1 P at 1.52 Å, 1 Mn at 2.04 Å, 1 Li at 2.14 Å
O ×2 at 0.0063 0.1687 0.5387; neighbours 1 P at 1.53 Å, 2 Mn at 2.06–2.28 Å
O ×2 at 0.8753 0.3037 0.0359; neighbours 1 P at 1.53 Å, 1 Li at 1.99 Å, 1 Mn at 2.09 Å
O ×2 at 0.3529 0.7108 0.5861; neighbours 1 P at 1.55 Å, 2 Mn at 2.03–2.15 Å
O ×2 at 0.2289 0.2083 0.9095; neighbours 1 H at 0.99 Å, 1 P at 1.60 Å, 1 Li at 2.16 Å
O ×2 at 0.4325 0.8814 0.3577; neighbours 1 P at 1.54 Å, 2 Mn at 2.24–2.39 Å, 1 Li at 2.28 Å
O ×2 at 0.0985 0.5903 0.3160; neighbours 1 P at 1.52 Å, 1 Mn at 1.99 Å, 1 Li at 2.07 Å
Volume 173.9 Å³ per formula unit, formation energy -3176 kJ/mol

### BaSrEu4O8
Space group Pmc2_1 (No. 26), 28 atoms in the conventional cell
Cell: a = 3.495 Å, b = 12.161 Å, c = 10.278 Å
Ba ×2 at 0.5000 0.6011 0.7494; neighbours 8 O at 2.72–2.92 Å
Sr ×2 at 0.0000 0.8972 0.2541; neighbours 8 O at 2.63–3.06 Å
Eu ×2 at 0.5000 0.1363 0.0758; neighbours 6 O at 2.24–2.39 Å
Eu ×2 at 0.0000 0.3590 0.9232; neighbours 6 O at 2.28–2.41 Å
Eu ×2 at 0.5000 0.6430 0.0807; neighbours 6 O at 2.31–2.36 Å
Eu ×2 at 0.0000 0.8662 0.9225; neighbours 6 O at 2.25–2.39 Å
O ×2 at 0.5000 0.0703 0.2868; neighbours 3 Eu at 2.31–2.37 Å, 2 Sr at 2.76 Å
O ×2 at 0.0000 0.4183 0.7120; neighbours 3 Eu at 2.29–2.33 Å, 2 Ba at 2.85 Å
O ×2 at 0.5000 0.7702 0.3726; neighbours 3 Eu at 2.38–2.41 Å, 2 Sr at 2.63 Å
O ×2 at 0.0000 0.7350 0.6222; neighbours 3 Eu at 2.34–2.39 Å, 2 Ba at 2.72 Å
O ×2 at 0.5000 0.4674 0.9850; neighbours 3 Eu at 2.28–2.35 Å, 2 Ba at 2.84–2.92 Å
O ×2 at 0.0000 0.0368 0.0069; neighbours 3 Eu at 2.24 Å, 2 Sr at 2.72–3.06 Å
O ×2 at 0.5000 0.8329 0.0765; neighbours 3 Eu at 2.31–2.39 Å, 2 Sr at 2.65 Å
O ×2 at 0.0000 0.6786 0.9322; neighbours 3 Eu at 2.28–2.36 Å, 2 Ba at 2.73 Å
Volume 218.4 Å³ per formula unit, formation energy -4486 kJ/mol

### MgHOF
Space group Pnma (No. 62), 16 atoms in the conventional cell
Cell: a = 10.053 Å, b = 3.069 Å, c = 4.596 Å
Mg ×4 at 0.1325 0.2500 0.4930; neighbours 3 F at 2.00–2.03 Å, 3 O at 2.04 Å
'''

Keep only the lines above with "choice".

Space group Pmmn (No. 59), 6 atoms in the conventional cell, origin choice 2